Re: Biomed

You have no control over this site and who posts or what is posted. With that being stated,! I can post on any thread I want to post without your approval. I've never lashed out at you, but you always seem to lurk behind you're little pc at home and come out full force. I guess it's easier to be a bully behind a keyboard. On one thread you're cutting a certain person up, then you stick up for them on another post. It's hard to be taken serious at all. Now, I know it will be hard, considering you have a bad case of little man syndrome, but do not address me and I will return the favor. Thank you!
I would also like to clarify that I've been in contact with several gentlemen on this site. I also pay close attention to the providers that also post. I'm sure I'll be bashed and that's jjust fine with me, considering my opinion of certain ones who do the bashing. If I lived my life through what some of the people have said to me, I would be in pretty bad shape, but not many on here know me, and I'm grateful for that. I've NEVER showcased or advertised on here and I've done pretty darn well for myself.
I have to agree with you nikki she done well for herself,two college online degrees,a trailer with no wheels{condo},a house that is almost paid for with brand new tires,and a jeep for your kid[fisher price edition} since you don't advertise here or need the board for your business,then why the hell did you join.murphy said the ones who boast the most,don't have a pot to piss in or a window to throw it out of.who gives a f--k what you have or don't have,your education sound like you pissed your money away.The only thing on this board that concerns you is MJ,and at least she keeps it of eccie,ha ha
Hit me with Your Best Punch...FIRE Away,'re cracking me up. Obviously, I never met with you. You're describing MJ.
Tonka...please...At least give me some credit. Hot Wheels are much better.

I can already tell my amusement will be taken care of today.
I believe that word is 'boast' not 'boost.'
why don't you respond to MJ on backpage,you know if she was a member here she would tear you a new ass,you have 35 post on this board and every post is about MJ,not one person said a word about NIKKI .nobody wants your trash on eccie
Yes, MJ crossed the line when she outed me and made a false report to DHS telling them I prostituted my kid out to men. This was all because of our conversation when I told her I wasn't having a problem setting appointments. Then she came back and said she wasn't meeting with anyone. I will NOT rest until justice is served. I also find it rewarding when someone else goes after her also for her acts of stupidity. The only reason she doesn't say anything is because she's banned.
Biomed is the one that keeps starting these BP threads with the drama on BP and posting alerts about het. I just post responses. Maybe you need to direct your anger toward him. Please point out ONE thread I have started. I dare you to!
Next comes calculated results. The piece continues afterwards.
/*
## Crystal structures (calculated, ±0.05 eV per atom)

Na2FeCPO7
Space group P-1 (No. 2), 24 atoms in the conventional cell
Cell: a = 5.175 Å, b = 6.430 Å, c = 8.750 Å, α = 85.18 °, β = 89.42 °, γ = 89.45 °
Na ×2 at 0.2329 0.2808 0.9198; neighbours 7 O at 2.31–2.98 Å
Na ×2 at 0.7530 0.9997 0.7395; neighbours 7 O at 2.21–2.84 Å
Fe ×2 at 0.2219 0.7277 0.6570; neighbours 6 O at 1.93–2.10 Å
P ×2 at 0.2831 0.2378 0.5741; neighbours 4 O at 1.52–1.54 Å
C ×2 at 0.2831 0.7540 0.9354; neighbours 3 O at 1.25–1.30 Å
O ×2 at 0.6876 0.1992 0.9302; neighbours 1 C at 1.25 Å, 3 Na at 2.21–2.87 Å
O ×2 at 0.0572 0.7239 0.8771; neighbours 1 C at 1.30 Å, 1 Fe at 2.10 Å, 3 Na at 2.31–2.98 Å
O ×2 at 0.4757 0.7292 0.8418; neighbours 1 C at 1.30 Å, 1 Fe at 2.09 Å, 2 Na at 2.38–2.58 Å
O ×2 at 0.2156 0.0470 0.6842; neighbours 1 P at 1.54 Å, 1 Fe at 2.09 Å, 3 Na at 2.45–2.84 Å
O ×2 at 0.2350 0.4264 0.6662; neighbours 1 P at 1.53 Å, 1 Fe at 1.93 Å, 1 Na at 2.33 Å
O ×2 at 0.8785 0.7555 0.5710; neighbours 1 P at 1.52 Å, 1 Fe at 1.94 Å, 1 Na at 2.33 Å
O ×2 at 0.5703 0.2234 0.5279; neighbours 1 P at 1.54 Å, 1 Fe at 1.94 Å, 1 Na at 2.44 Å
Volume 145.0 Å³ per formula unit, formation energy -25.54 eV per formula unit

---

NdHg3
Space group P6_3/mmc (No. 194), 8 atoms in the conventional cell
Cell: a = 6.637 Å, c = 4.923 Å
Nd ×2 at 0.3333 0.6667 0.7500; neighbours 12 Hg at 3.16–3.32 Å, 8 Nd at 4.55–4.92 Å
Hg ×6 at 0.8385 0.1615 0.7500; neighbours 6 Hg at 3.08–3.22 Å, 4 Nd at 3.16–3.32 Å
Volume 93.9 Å³ per formula unit, formation energy -2.24 eV per formula unit

---

Co2Dy2Fe15CN
Space group P-1 (No. 2), 21 atoms in the conventional cell
Cell: a = 6.426 Å, b = 6.455 Å, c = 6.496 Å, α = 83.36 °, β = 82.97 °, γ = 82.52 °
Dy ×2 at 0.6645 0.6546 0.6577; neighbours 1 N at 2.41 Å, 1 C at 2.50 Å, 18 Fe at 3.04–3.32 Å, 1 Co at 3.08 Å
Fe ×2 at 0.3452 0.8516 0.3416; neighbours 1 C at 1.92 Å, 8 Fe at 2.45–2.68 Å, 1 Co at 2.65 Å, 3 Dy at 3.13–3.28 Å
Fe ×2 at 0.8498 0.3440 0.3419; neighbours 1 N at 1.93 Å, 8 Fe at 2.46–2.72 Å, 1 Co at 2.64 Å, 3 Dy at 3.06–3.30 Å
Fe ×2 at 0.3460 0.3441 0.8528; neighbours 8 Fe at 2.45–2.59 Å, 1 Co at 2.67 Å, 3 Dy at 3.11–3.32 Å
Fe ×1 at 0.0000 0.5000 0.0000; neighbours 8 Fe at 2.43–2.47 Å, 2 Co at 2.63 Å, 2 Dy at 3.27 Å
Fe ×1 at 0.5000 0.0000 0.0000; neighbours 8 Fe at 2.43–2.46 Å, 2 Co at 2.61 Å, 2 Dy at 3.32 Å
Fe ×1 at 0.0000 0.0000 0.5000; neighbours 8 Fe at 2.44–2.46 Å, 2 Co at 2.65 Å, 2 Dy at 3.29 Å
Fe ×2 at 0.7152 0.0039 0.2818; neighbours 1 C at 1.86 Å, 8 Fe at 2.42–2.68 Å, 2 Co at 2.70 Å, 2 Dy at 3.09–3.14 Å
Fe ×2 at 0.9988 0.2809 0.7206; neighbours 1 N at 1.89 Å, 8 Fe at 2.42–2.72 Å, 2 Co at 2.68 Å, 2 Dy at 3.04–3.10 Å
Fe ×2 at 0.2960 0.7051 0.9985; neighbours 9 Fe at 2.45–3.48 Å, 2 Co at 2.77 Å, 2 Dy at 3.04 Å
Co ×2 at 0.9053 0.9053 0.9066; neighbours 1 Co at 2.35 Å, 12 Fe at 2.61–2.77 Å, 1 Dy at 3.08 Å
C ×1 at 0.5000 0.0000 0.5000; neighbours 4 Fe at 1.86–1.92 Å, 2 Dy at 2.50 Å
N ×1 at 0.0000 0.5000 0.5000; neighbours 4 Fe at 1.89–1.93 Å, 2 Dy at 2.41 Å
Volume 263.8 Å³ per formula unit, formation energy -1.94 eV per formula unit

---

Li2Al
Space group P1 (No. 1), 12 atoms in the conventional cell
Cell: a = 4.788 Å, b = 7.036 Å, c = 7.103 Å, α = 100.62 °, β = 109.23 °, γ = 109.84 °
Li ×1 at 0.6965 0.3256 0.3266; neighbours 7 Li at 2.34–3.06 Å, 4 Al at 2.80–2.83 Å
Li ×1 at 0.3426 0.7193 0.7216; neighbours 5 Al at 2.89–2.95 Å, 5 Li at 2.93–3.04 Å
Li ×1 at 0.0487 0.6489 0.1804; neighbours 5 Al at 2.67–2.96 Å, 7 Li at 2.87–3.06 Å
*/
-- end --
your feud has nothing to do with eccie,did anyone post an alert beware of nikki? no,so then keep if off this board. i never said you started a thread did i? I said you have 35 post and they are all about mj
I can voice my concerns as a concerned member also. You can't control me or anyone, including MJ. Oops...did I mention that name again? I bet that tans your hide. I hope it does.
Just because MJ tore you and a few others a new ass, she sure as hell won't mine. I bet that eats at that 2nd ass tore from you. I'm willing to bet there isn't any left of it. She should tear you another one.
well it is a proven fact you speak from your blow hole,mj has never tore we a new ass, show me ,i said she tore you one,every time you hear mj's name on the board,you jump up and scream.your name was never mentioned in the alert today,until you jumped point to you was to keep it off of is your feud not the boards feud.If you were so educated you would handle this in a different manner,i'm sure the problem is mj gets more business than you's hard to sell something you don't have.good sense
Oh, don't get so pissed off. It shows in your typing. I guess I shouldn't be so harsh considering this is your fantasy world. I know your real life must suck, and then you come here and it doesn't settle well when things don't go as you planned. You are also making subtle hints that MJ and you are involved. I bet you both are fuckemys. You know appear to be enemies in public but are fucking in private. Carry on little man. Just be careful and don't get lost in any black holes.
JustaGuyinMS's Avatar
For gods sakes, that's enough. The next post from any of you in this tone gets points - I promise.